How Will Gov Walker's Proposals Effect Sportsman

Next slogan, "We let him Walk all over us."
NRB issue still a concern .... but lets not get too excited about cutting some of the DNR, educational. govt overhead. DNR has been unresponsive, used poor wildlife management statistics and generally moving the wrong direction in the eyes of the public. Changes need to be made or we will continue on the decline of our deer population and hunting tradition. Do we want our wi govt to sit back and wait until we are like MN? The NRB has been involved during the downward spiral over the last 10-15 years -- how do we hold them accountable?

Lets cut some of the educational/govt overhead if it means relieving some of the tax burden on property owners. i think some of our college educators can teach more than 11 hrs a week. Just remember all these issues are interrelated.

DNR is still abstract from the people of Wisconsin and not responsive enough -- It will take some time and new blood to the change the entrenched attitude and culture.
I voted for Scooter the first time around, sat out the recall and wrote my wife in the second (practiced what I preach by writing Walker and explaining he lost my support by turning a glut of civil service positions into political appointees and then using them to repay donors...That's BIG government, NOT small, and it's slimy). The point is that I was a Walker supporter and still really want him to succeed. I believe he has done some good things, though he went to far IMO.

That's very often the problem with those on the far right and far left, IMO. The teacher's union needed to be taken down a couple notches, but he has effectively destroyed the teachers union. I can live with that, but don't lie to me and say you aren't trying to destroy them, when Helen Keller can see that`s exactly what you are trying to do, as everything he did regarding them outside of cap what they can negotiate for did absolutely nothing to save money and everything to do with destroying a Dem contributor and nothing else.

I'm 100% all for state employees not getting sweeter bennies than private employees. I understand that they negotiated smaller raises for better bennies, but still. I believe they should align fairly closely with the private work force.

Tell me this, though. What is now the 1 job field in WI that your standard of living is the highest the first day you begin a new job and can only go down that day forward working for that employer? It's a teacher. Think about that for a second. The MAX they can get is an inflation rate raise (outside of wealthy districts, you honestly believe any other district will vote to give teachers a raise above inflation rate? Honestly?!). That doesn't mean they'll get it, as all 3 teachers I know (working for 3 different districts spread across the state) have gotten less than inflation rate since it's implementation. I doubt even one of us would be willing to go to school to enter a profession knowing that our standard of living would go down our entire career in that field from the day we got our first job. Costs needed to be taken down, but that's ridiculous, as the negative impact to education will be big in the years to come.

So, now he is pushing that you don't need a teaching degree to teach any longer. Why? Because we are going to be facing a massive teaching shortage because their profession has been castrated. I don't want some guy or girl that can't find a job in their field to be able to use my kids' school as a pit stop until they can find a job in their field, as is exactly what will happen.

I 100% agree that many schools had some fat to trim, but that was already trimmed in the last go around and then some. So, let's cut deeper? The small town WI schools I am familiar with are already holding it together with spit and glue.

Mark my words, the net result of all of this will be that the wealthier districts won't suffer. They'll do public referendums and get that money, as their wealthier residents won't tolerate their children getting inferior educations, but small town WI & poor districts are being handed a promise of worse and worse schools, all in an attempt split between commercializing our public education system and cut property taxes another $10 per person.

We are willing to look deeper to find the motives of the Doyles, Reids and Obamas of the political world. If we want to stop being our own worst enemies, we need to do the same for those that we actually do vote for. When they are not acting in our or our children's best interests, we need to call them on it and hold them accountable. If we don't, we have no one to blame but ourselves when we find we're swirling down the toilet and can't climb out.

NoFo already covered what is happening to the DNR and how it will bite us. So, I left that alone and just covered this, to help show a pattern of swinging too far today and not giving tomorrow a second thought. If you think all these cuts to wildlife positions and transformation of the DNR into the Governor's yes man is fine, just imagine what will happen when a "far lefty bike chick" is elected our next Gov. Sorry to offend, but if anyone doesn't see how all this is a recipe for disaster, they just aren't looking clearly. I'll shut up now.
Very well said Steve
The next cut revealed comes to the Sec of State office, they do all the record keeping for the state. It's seems the agenda is to squash any dept that could stand in the way of those in control.
BTW, Walker just opened an office in Iowa. Not sure if this make is official that he is running for POTUS.
Obama won on preeching hate, the republicans are now trying to win by villianizing public workers. Same play different characters. It's cool to hate the teachers, cops, dnr or any other public workers. We forget about how much the government does for us, public health, sanitation, infrastructure, public safety. If our culture wants to go back 150 years where people are dying of disease left and right, robbing trains, and traveling in horse and buggy. Reflect on how evil the government really is, and what we are really going to gain by attacking it so dramatically? fat cutting is fine, but not ww3.
The thing is it's all a power grab for him, nothing more or less. Spreading hate can be very effective means of public relations, and it appears to be working.
But I've given up on both sides of the politicial spectrum for many many reasons.
Looks like Scooter decided to plead the 5th on most every question posed by the Chatham House Royal Institute for International Affairs group. :rolleyes:Oh well, better to be silent and be thought a fool than to open your mouth and remove all doubt. You are on taxpayer funded trip to advance your foreign affairs exposure for your Presidential run...err...uhh...err...o_OI mean promote international trade between your State and a foreign nation and you are speaking to one of the preeminent foreign policy think tanks in the world and you basically evade or refuse outright to answer every question they pose to you on foreign policy? Well played, I guess, if you take into consideration that Jindal and Christie were eaten alive by the British media. And then he responds with "I'm going to punt on that one as well." No one in his camp informed him that they do not "punt" in British football? :confused:And then this lovely tidbit, “I just don’t think you talk about foreign policy while you’re on foreign soil,” the governor said. o_OReally? Because when you are the President, that is all you generally talk about when you are on foreign soil. Scooter better get used to it if he expects to go to Israel later this year, because that is all they will want to talk about. Hopefully the Koch puppetmasters will inform him of his positions on all the relevant foreign policy issues at the time he visits. :oops:Embarrassing, the world has to think every person in WI is an absolute moron, not just through association because Scooter is from WI, but that people here thought it would be a good idea to put him in charge 3 different times.
In regards to Steve B.'s excellent points made in post #79, I have this observation. Why, when you hear big executives in any field of endeavor speak about their huge compensation packages, they defend the outlandish pay by saying " if you want to attract the best and brightest, you have to compensate them well. "

Why does this concept not apply to other professions / positions ??? Everyone barks like a junk-yard dog that they want OTHER PEOPLE'S pay cut to save themselves a few tax dollars or business " costs ". As long as it's SOMEONE ELSE'S pay. I know plenty of people that supported THAT line of thought - until it was THEIR pay or job that got cut. Then they were crying tears the size of horse turds. All kinds of b#tching ensued.

I have 2 simple questions. #1. Why would any thinking person want to take away the incentive(s) to professions that require a high degree of skill by stagnating or cutting pay & benefits ?? And then expect better results and higher morale ?? ( Teachers, skilled trades, technical jobs / professions ). What's the purpose of college & continuing education if you're looking at flat / reduced pay & benefits ??

#2. What kind of thinking (?) goes into the practice of saying " why are they making more money / have better benefits than me? They should have to make less like I do. "o_O
:confused: Since when is tearing each other down / going backwards a GOOD thing?? Wouldn't common sense encourage one to want to get better pay & benefits?? Instead of tearing each other down, wouldn't it make more sense to LIFT EACH OTHER UP ??

If, as so many politicians love to proclaim, " our future stems from better education ", why would it make sense to cut teacher pay / eliminate programs / close & condense schools ?? ( I am not a teacher BTW )

As Steve B. said ACCURATELY in post #79, the rich neighborhoods won't tolerate sub-standard school systems. They'll put the leverage ($$$) on their local officials to get the funding they want for THEIR schools. Other " lesser " districts will suffer as a result. It's already happening nationwide.

For the folks that are sure to come out & say - " look at the failure of so many schools and students. Teachers have to be held accountable. " - I say this: how many PARENTS aren't holding themselves and their kids responsible ?? Look how many parents don't even know where their kids are let alone make them do homework or read. How many hours are kids permitted to play computer / x-box games ?? How many " parents " are addicted to some drug or alcohol ?? Crack / meth heads ?? Or don't DISCIPLINE their kids so they respect teachers and adults alike ?? I see too much of that crap where parents are lousy at raising their kids. MANY, MANY times it's not the teachers' fault that students fail. " Parents " need to look in the mirror. Guns, knives, bombs, violence have no place in schools. Would any of us want to try teaching in THOSE kinds of environments ?? If your kid doesn't respect the teacher - or know how to behave in school - it's YOUR fault !!!

And for those who think this is " socialist talk " - WRONG. I believe in persistant, diligent, skilled, smart work. No welfare state, suck the public dry stuff. But for that work - a compensation package befitting and commensurate with a 2015 decent standard of living - not one from 1980.
If you are not sure who to voice your concern to, here is a link to the district map.
Yup, that is how I found the ones I sent my emails to. I sent emails to not only the reps from the county I reside in, I also sent them to reps from the county I normally hunt in and I encourage anyone in a similar situation to do the same.
Here's a hint from a long-time assistant to a state legislator here. He told my Trout Unlimited chapter that if you want to get the attention of your elected, do something that disrupts the schedules of their office (s). The quickest best way to do that is to make phone calls to them. It requires people to man the phones and takes them away from their normal duties. He also said that most issues get NO VOTER INPUT OR COMMUNICATION. He told us that if they got 5 - 10 calls, or letters, or post cards - on any subject - they knew that statistically there were a lot more folks concerned about the same subject that didn't communicate to their office. But his best attention - getter is phone calls because it requires immediate attention by office staff. FWIW.
Here's a hint from a long-time assistant to a state legislator here. He told my Trout Unlimited chapter that if you want to get the attention of your elected, do something that disrupts the schedules of their office (s). The quickest best way to do that is to make phone calls to them. It requires people to man the phones and takes them away from their normal duties. He also said that most issues get NO VOTER INPUT OR COMMUNICATION. He told us that if they got 5 - 10 calls, or letters, or post cards - on any subject - they knew that statistically there were a lot more folks concerned about the same subject that didn't communicate to their office. But his best attention - getter is phone calls because it requires immediate attention by office staff. FWIW.
Makes sense, kind of like fighting a war. Wounding an enemy takes far more resources than killing an enemy.
Here is the reply I got back from my WI State Senator.

Dear Jack Wagon

I want to thank you for contacting me regarding the 2015-2017 Biennial Budget. I appreciate hearing your concerns in regards to the Natural Resources Board (NRB).

Your feedback comes at an opportune time as I am reviewing the Governor’s 2015-2017 Budget proposal (formally introduced as Senate Bill 21 and Assembly Bill 21) on the Committee on Joint Finance (JFC). There will be plenty of time for public input and testimony as the JFC will be holding public hearings on the budget all across the state. I look forward to providing leadership in the long and extensive process.

As the budget moves from the JFC to both houses of the Legislature, I believe that all programs and provisions must be carefully scrutinized to ensure that there is a maximum return on investment for taxpayers all across the district.

I have come out in support of the Governor’s decision to convert the Natural Resources Board to an advisory council for a few reasons. It concerns me that the NRB is an unelected board with vast rulemaking powers that has often been overzealous in its responsibility to make decisions regarding Wisconsin’s natural resources. The NRB is also a frequent rubber stamp of DNR staff decisions without regard to public opinion or economic impact. As a result, I believe that the DNR Secretary’s office will be a more reasonable approach to making such decisions, which, in turn, will be directly accountable to the people by means of elected representative in state government. Should the change be officially implemented, the NRB will still have seat at the table in maintaining our natural resources.

Thanks again for sharing your thoughts with me. I will keep your views in mind as the budget process unfolds. If there is anything I can do, please feel free to contact me.



State Senator

12th Senate District​
Basically the same response that my uncle got from his Republican legislators. I feel they are going to vote the party line on this and there is nothing we can do about it with a fully Republican controlled legislature. My district is all Dems and they said they will fight it .

Walker just woke up and alienated 800,000 hunters/conservationist. The NRB is a 90 year tradition in Wisconsin. For Gods sake Aldo Leopold sat on this board. Walker will lose the next election if he pushes this power grab thru. Any guess he is clueless on conservation or habitat? leave it to a marquette dropout to sell our natural resources down the frac slurry. Every yes man legislature needs to be put on notice they are toast if they roll over on this crap. What a tool.
Clueless for sure. I read at the governor's opening day fishing event he had his spinning real upside down reeling backwards. I also seen a interview with Cathy Stepp, they asked her before she was appointed by Walker what she thought of hunting was and if she ever did it. Her response was, she went turkey hunting one time. Just what we need more politicians in the DNR.
Dear Jack Wagon​

I enjoyed that portion of the post.

I can tell you that the DNR officials I have spoken to over the years regarding the NRB sure don't view them as a "rubber stamp." In fact, I got the distinct impression that the NRB often really frustrates the DNR, as it should be, IMO. If anything, it seems like the NRB is more attune to "public opinion and economic impact" than the DNR. IMO, Tom Tiffany either has no clue what he is talking about or is banking on you not having a clue. Either way, it is my opinion that he is merely blowing smoke and hoping it gives you a warm fuzzy feeling inside.

Unfortunately, I tend to agree that this looks like it will be a party line vote. All the Dems I contacted returned replies about how vigorously they will be fighting this "power grab," while all the Reps responded with letters similar to EOBs. I then did my best to counter their points and explain that if they do indeed support this that they will no longer stand any chance of me supporting them.

I hate to continue beating a dead horse on this, but it is 100% up to we voters to make sure this doesn't happen. Without us, it's a given in my mind that this latest power grab is achieved. Frankly, I shouldn't say this, but feel it's a long shot that we can stop it with anything short of buying a bunch of billboards proclaiming this as a sell out/power grab, and organizing those types of efforts is not a strong suit of mine (though I'm sure QDMA/whatever the name of their new PAC group is, is already all over this like stink on rotten fish :oops: ).

That said, IF this goes through and IF we don't make them pay for it with our votes, we have no one to blame but ourselves for us being played as fools again and again and again and, well, you get the point.
This needs to be public debate now and make those supporting this answer how the appointed secretary will do better, what the NRB did that was overzealous and how is this power grab is any different. I want them to answer how they feel about these positions being in control of the other party because it's going to happen so we're going to see swings in policy that will probably be very short sighted.
Steve, is this something the D&D could point out to hunter's in a future issue without taking a political side?

**Task**
Count the lines further on that hold "CCC1Cl"?

**Data**
/*
# Computed reaction thermochemistry (isolated molecules, 298.15 K, ±0.8 kcal/mol)

reaction	type	ΔH (kcal/mol)
CN(C)C1CCCC(C(C)(C)C)N1 + chlorine (ClCl) = CN(C)C1NC(C(C)(C)C)CCC1Cl + hydrogen chloride (Cl)	chlorination of a saturated carbon	-29.7
CN(C)C1CCCC(C(F)(F)F)N1 + chlorine (ClCl) = CN(C)C1(Cl)CCCC(C(F)(F)F)N1 + hydrogen chloride (Cl)	chlorination of a saturated carbon	-36.0
*/

**Answer**
1